Input.
<<<
Conformers, calculated (isolated molecules, atoms numbered as in the SMILES, hydrogens last, from a machine-learned potential, ±0.1 kcal/mol)

N#C[C@H]1CCC=C[C@@H]1c1ccc([N+](=O)[O-])cc1

conformer	shape	ΔE (kcal/mol)
1	C7-C8-C9-C10 -43°; C11-C12-N13-O14 178°	0.00
2	C7-C8-C9-C10 -28°; C11-C12-N13-O14 179°	0.50

FC(F)CC=C=Cc1cccs1

conformer	shape	ΔE (kcal/mol)
1	F1-C2-C4-C5 61°; C2-C4-C5-C6 109°; C6-C7-C8-C9 180°	0.00
2	F1-C2-C4-C5 -179°; C2-C4-C5-C6 -112°; C6-C7-C8-C9 -180°	0.20
3	F1-C2-C4-C5 -179°; C2-C4-C5-C6 -112°; C6-C7-C8-C9 1°	1.15
4	F1-C2-C4-C5 -59°; C2-C4-C5-C6 114°; C6-C7-C8-C9 3°	1.35
5	F1-C2-C4-C5 60°; C2-C4-C5-C6 -121°; C6-C7-C8-C9 -4°	1.85

CCOC(=O)c1cccc(F)c1

conformer	shape	ΔE (kcal/mol)
1	C1-C2-O3-C4 180°; C2-O3-C4-O5 0°; O3-C4-C6-C7 -180°	0.00
2	C1-C2-O3-C4 -178°; C2-O3-C4-O5 -1°; O3-C4-C6-C7 2°	0.06
3	C1-C2-O3-C4 -83°; C2-O3-C4-O5 -1°; O3-C4-C6-C7 178°	0.12
4	C1-C2-O3-C4 -80°; C2-O3-C4-O5 -1°; O3-C4-C6-C7 4°	0.20

C=Cc1cc(N)no1

conformer	shape	ΔE (kcal/mol)
1	C1-C2-C3-C4 179°; C4-C5-N6-H13 40°	0.00
2	C1-C2-C3-C4 -2°; C4-C5-N6-H13 40°	0.80

C=C/C=C(\C(=O)CN)C(C)C

conformer	shape	ΔE (kcal/mol)
1	C1-C2-C3-C4 179°; C3-C4-C5-O6 112°; C4-C5-C7-N8 176°; C5-C7-N8-H18 49°; C3-C4-C9-C10 130°	0.00
2	C1-C2-C3-C4 178°; C3-C4-C5-O6 42°; C4-C5-C7-N8 -173°; C5-C7-N8-H18 -46°; C3-C4-C9-C10 -41°	0.93
3	C1-C2-C3-C4 -176°; C3-C4-C5-O6 -128°; C4-C5-C7-N8 23°; C5-C7-N8-H18 -62°; C3-C4-C9-C10 -117°	1.46
4	C1-C2-C3-C4 -179°; C3-C4-C5-O6 -41°; C4-C5-C7-N8 167°; C5-C7-N8-H18 146°; C3-C4-C9-C10 40°	1.47
5	C1-C2-C3-C4 -178°; C3-C4-C5-O6 -55°; C4-C5-C7-N8 -56°; C5-C7-N8-H18 58°; C3-C4-C9-C10 -99°	2.81

CSc1ccc(-c2ccc([N+](=O)[O-])cc2)o1

conformer	shape	ΔE (kcal/mol)
1	C1-S2-C3-C4 -115°; C5-C6-C7-C8 5°; C9-C10-N11-O12 180°	0.00
2	C1-S2-C3-C4 0°; C5-C6-C7-C8 3°; C9-C10-N11-O12 -180°	0.67

* * *

Isomers, computed (gas phase, 298.15 K, ±0.2 kcal/mol):

C6H10FOP:

| isomer | enthalpy above the lowest of these (kcal/mol) |
| --- | --- |
| CP(C)C(=C=O)CCF | 0.0 |
| CP(C)CC(=C=O)CF | 4.4 |

C11H17N3O2S:

| isomer | enthalpy above the lowest of these (kcal/mol) |
| --- | --- |
| C[C@@H]1CC[C@@](Cc2cnnnc2)(S(C)(=O)=O)C1 | 0.1 |
| C[C@@H]1CC[C@](Cc2cnnnc2)(S(C)(=O)=O)C1 | 0.0 |

C12H21NO2:

| isomer | enthalpy above the lowest of these (kcal/mol) |
| --- | --- |
| C=C[C@@H]1CC[C@@H](OC(C)=O)C[C@H]1N(C)C | 0.0 |
| C=C[C@@H]1CC[C@H](OC(C)=O)C[C@H]1N(C)C | 0.9 |
| C=C[C@@H]1CC[C@@H](OC(C)=O)C[C@@H]1N(C)C | 2.0 |
| C=C[C@@H]1CC[C@H](OC(C)=O)C[C@@H]1N(C)C | 1.7 |

C6H9NO4:

| isomer | enthalpy above the lowest of these (kcal/mol) |
| --- | --- |
| COC(=O)[C@@H]1NC(=O)[C@@H]1CO | 0.0 |
| COC(=O)[C@@H]1NC(=O)[C@H]1CO | 0.7 |

C17H31NO2:

| isomer | enthalpy above the lowest of these (kcal/mol) |
| --- | --- |
| C[C@@]1(O[C@@H]2CCCCCN2)CC[C@H]2CCCO[C@H]2CC1 | 6.4 |
| C[C@@]1(O[C@@H]2CCCCCN2)CC[C@H]2CCCO[C@@H]2CC1 | 0.0 |
| C[C@@]1(O[C@@H]2CCCCCN2)CC[C@@H]2CCCO[C@H]2CC1 | 2.5 |
| C[C@@]1(O[C@@H]2CCCCCN2)CC[C@@H]2CCCO[C@@H]2CC1 | 2.2 |

C8H13N3O:

| isomer | enthalpy above the lowest of these (kcal/mol) |
| --- | --- |
| CC(C)C/C=C/CC(=O)N=[N+]=[N-] | 0.0 |
| CC(C)C/C=C\CC(=O)N=[N+]=[N-] | 0.8 |

C8H13BO2S:

| isomer | enthalpy above the lowest of these (kcal/mol) |
| --- | --- |
| C=CC[C@@H](C=C)S/C=C\B(O)O | 0.0 |
| C=CC[C@@H](C=C)S/C=C/B(O)O | 0.1 |

C3H6FN:

| isomer | enthalpy above the lowest of these (kcal/mol) |
| --- | --- |
| N/C=C/CF | 5.2 |
| C[C@@H]1C[N@@]1F | 57.3 |
| CC(=N)CF | 0.0 |
| C[C@@H]1N[C@@H]1F | 16.4 |
| C/C(F)=C/N | 1.8 |
>>>

To do.
How many lines before this contain "lowest"?

Result.
8

Humans Are Pooping Plastic, And No One’s Certain How Bad That Is

There’s a frightening lack of research about plastic’s effects on human health.

By John Vidal, HuffPost US.

For story suggestions or custom animation requests, contact Visit to view News Direct's complete archive of 3D news animations. RESTRICTIONS: Broadcast: NO USE JAPAN, NO USE TAIWAN Digital: NO USE JAPAN, NO USE TAIWAN Plastic has been found in participants' bodies after they consumed food and beverages stored in plastic wrapping, bottles and containers, according to a study presented at the United European Gastroenterology.

When Philipp Schwabl asked eight healthy people on four continents to take part in an experiment to see if plastic was present in their bodies, he had little idea what to expect.

The Medical University of Vienna researcher, who specializes in stomach disorders, asked them to keep a food diary for a week and record whether they had drunk water from plastic bottles, what brands of toothpaste and cosmetics they had used, and whether they had chewed gum. None were vegetarian, all had consumed plastic-wrapped food and most had consumed fish.They were then asked to send a piece of their stool to an Austrian government laboratory where it was tested to identify barely visible microplastic particles, which are smaller than 5 millimeters long.

The study, published in August, confirmed for the first time that microplastics are deep inside humans. All eight volunteers were found to have particles of most of the nine most common classes of plastics, including polypropylene and PET. On average, Schwabl found 20 particles per 10 grams of stool.

“I did not think all the samples would be positive,” Schwabl said. “There is data on microplastics being present in shrimps, fish, oysters and mussels, but there was a question over whether they were present in humans. It is highly likely that during various steps of food processing or as a result of packaging, food is being contaminated with plastics.”

“The smallest particles are capable of entering the bloodstream, the lymphatic system and may even reach the liver,” he added. “We need further research to understand what this may mean for human health.”

A clutch of studies looking at large plastic fragments in oceans has recently shown the world’s most ubiquitous material to be present from the poles to the equator and to be a growing environmental hazard. Plastic in marine environments is now widely recognized to be a threat to many marine species.

The new awareness of plastic pollution is leading scientists to ask afresh how much the human body is being polluted.

Global plastic production has increased from 16.5 million tons a year in the 1960s to over 364 million tons a year now and is expected to triple by 2050.

Global plastic production has increased from 16.5 million tons a year in the 1960s to over 364 million tons a year now and is expected to triple by 2050.

Studies have found plastic fibers and fragments present throughout the food chain, in plankton and fish larvae, bottled and tap waterseafoods, honey and salt.

One analysis of 259 water bottles from 19 places in nine countries found an average of 325 plastic particles in every liter of water. One widely sold brand had concentrations of about 10,000 particles per liter, and only 17 of the 259 bottles contained water that was free of plastic.

Other research has shown plastic particles shed from degrading car tires present in the air we breathe in the street, in homes from the washing of synthetic clothes, and in the soil via sludge from water treatment works that is used as a fertilizer.

With global plastic production increasing from 16.5 million tons a year in the 1960s to over 364 million tons a year now and expected to triple by 2050, research is needed to gauge what effect growing human exposure to it may be having, say scientists.

“Plastic is non-degradable. It cannot be broken down and has the potential to persist in our bodies for a lifetime after exposure,” said Stephanie Wright, a researcher at University College London who specializes in microscopic plastic pollution.

Concern is growing that many man-made chemicals added to consumer plastics to give them qualities like stiffness or transparency may contain hormone-altering chemicals that have barely been tested. According to one study, detectable levels of bisphenol A, one of a group of toxic chemicals, have been found in the urine of 95 percent of the adult population of the U.S.

People working in the textile industry have been shown to develop lung disease after exposure to nylon (plastic) flock, said Wright. “Continuous daily interaction with plastic allows oral, dermal [skin] and inhalation exposure to chemical components. The potential for microplastics and nanoplastics so small they cannot be seen by the naked eye to cause harm to human health remains understudied,” she said.

Michael Warhurst, director of European chemical watchdog group CHEM Trust, has, with academics, identified over 4,000 chemicals potentially present in plastic packaging, of which 63 have been identified as dangerous to human health because of their potential to disrupt hormones.

One analysis of 259 water bottles from 19 places in nine countries found an average of 325 plastic particles in every liter of water.

One analysis of 259 water bottles from 19 places in nine countries found an average of 325 plastic particles in every liter of water.

“Many chemicals used in plastics have not been tested for their endocrine-disrupting effects,” Warhurst said. “Current test methods are not very good at identifying all of them.”

Some of the most common are bisphenols and phthalates, used in everything from food packaging and toys to floor tiles and water bottles. They have been connected to childhood obesity, asthma, cardiovascular diseases and even cancers.

Many countries have either banned bisphenol A or advised that it may be dangerous to children. The United States’ National Toxicology Program has “some concern” for bisphenol A’s effect on the brain, behavior and prostate gland in fetuses, infants and children. It is still used widely in Europe.

But other bisphenols and phthalates are not banned and are used frequently in the production of consumer goods. Many, said Warhurst, may be similar or even more toxic than those banned.

“A lot of chemicals are very similar to known endocrine disruptors. When one gets banned, there are others behind it. Chemical companies are required to provide data but it’s not always comprehensive. There is no strict enforcement and companies can bring chemicals onto the market easily. More research is needed and much better control,” he said.

Other scientists have said the danger to human health, if any, may be in the smallest pieces, or nanoplastics. “Microplastics will not enter a cell, but nanoplastics are small enough to cross into cells and permeate the body,” said Anne Marie Mahon, a researcher at the Galway-Mayo Institute of Technology in Ireland. Her recent research found sludge in water treatment works full of microparticles.

“It’s possible that chemicals could be absorbed in our circulatory system or pass into our organs. But whether that is happening is unknown,” Mahon said.

In sufficient concentrations, chemicals can injure and kill cells in the human body, said Frank Kelly, chair of environmental health at King’s College London and one of Britain’s leading authorities on air pollution. He wrote with Stephanie Wright: “The cells may be replaced successfully or they may not. If inhaled or ingested, microplastics may accumulate and exert localized toxicity by inducing an immune response. ”

It's no secret that plastic pollution can wreak havoc on the environment, but the issue goes much deeper. As animals continue to mistake plastic fragments for food, hazardous particles can end up in our food chain and ultimately impact the human immune system.

Their research is backed by Philipp Schwabl in Austria. “In animals, some microparticles have been found in the liver and embedded in tissue,” he said. “Depending on the amount, this could cause immune reactions. It’s possible that the minutest particles are in the human blood and tissue but it’s very hard to measure and we cannot prove it yet.”

“We urgently need more research,” he added.

This series is funded by SC Johnson. All content is editorially independent, with no influence or input from the company.

Ron Lawrence